New Year, New Decade.

Hi lovelies,

Happy New Year! 2019 has come and gone, and a new decade has finally arrived. The last year has been truly amazing! I grew as an individual, learnt valuable life lessons and learnt to appreciate the ugly that sometimes comes with the good in life. In today’s blog post I wanted to share three tips on how to slay the coming year!

If you are anything like the rest of the population, the new year often comes with the pressure to change up your life in order to be the best possible version of you.

However, this facade can sometimes be so detrimental to our wellbeing, as it often adds unnecessary pressure to succeed.

The use of social media often adds to this, as our feeds slowly become filled with endless #goals, gym updates and healthy eating posts – and although these can all be a source of encouragement to the rest of us – dwelling on posts like this on a day to day basis can sometimes do more harm than good.

But just before we allow the January blues to get to us, I wanted to share a few ways to make this year your very own!

*Remember it’s never too late*

1. Reflect

You only have one life, so make the most out of it!

Every year is a fresh start, a whole new chapter to rewrite YOUR destiny, YOUR hopes and YOUR dreams.

Not the dreams of the people you follow on Instagram, or the people that surround you on a daily basis.

[simulation data, not part of this page]
'''
## Relaxed crystal structures (computed, from a machine-learned potential, ±3 kJ/mol per atom)

### BaCrF5
Space group P2_12_12_1 (No. 19), 28 atoms in the conventional cell
Cell: a = 4.888 Å, b = 5.669 Å, c = 13.869 Å
Ba ×4; neighbours 12 F at 2.65–3.13 Å
Cr ×4; neighbours 6 F at 1.87–1.94 Å
F ×4; neighbours 1 Cr at 1.87 Å, 2 Ba at 2.70 Å
F ×4; neighbours 1 Cr at 1.88 Å, 3 Ba at 2.65–3.13 Å
F ×4; neighbours 1 Cr at 1.89 Å, 3 Ba at 2.70–3.00 Å
F ×4; neighbours 1 Cr at 1.88 Å, 3 Ba at 2.84–2.96 Å
F ×4; neighbours 2 Cr at 1.94 Å, 1 Ba at 2.91 Å
Volume 96.1 Å³ per formula unit, formation energy -2411 kJ/mol

### Ba2CrF6
Space group P2_1/c (No. 14), 18 atoms in the conventional cell
Cell: a = 8.431 Å, b = 6.148 Å, c = 5.776 Å, β = 109.64 °
Ba ×4; neighbours 9 F at 2.57–3.03 Å
Cr ×2; neighbours 6 F at 1.95–2.40 Å
F ×4; neighbours 1 Cr at 1.95 Å, 3 Ba at 2.72–3.03 Å
F ×4; neighbours 2 Cr at 2.00–2.40 Å, 2 Ba at 2.75–3.02 Å
F ×4; neighbours 4 Ba at 2.57–2.64 Å
Volume 141.0 Å³ per formula unit, formation energy -3208 kJ/mol

### Ba2Cr2F11
Space group P3_2 (No. 145), 45 atoms in the conventional cell
Cell: a = 7.722 Å, c = 13.583 Å
Ba ×3; neighbours 10 F at 2.49–3.49 Å
Ba ×3; neighbours 9 F at 2.41–3.13 Å
Cr ×3; neighbours 6 F at 1.83–2.00 Å
Cr ×3; neighbours 6 F at 1.72–1.93 Å
F ×3; neighbours 2 Cr at 1.90–1.98 Å, 2 Ba at 3.06–3.11 Å
F ×3; neighbours 1 Cr at 1.86 Å, 2 Ba at 2.55–3.03 Å
F ×3; neighbours 1 Cr at 1.83 Å, 1 Ba at 2.77 Å
F ×3; neighbours 1 Cr at 1.87 Å, 3 Ba at 2.69–3.13 Å
F ×3; neighbours 3 Ba at 2.45–2.76 Å
F ×3; neighbours 2 Cr at 1.89–1.92 Å, 1 Ba at 3.49 Å
F ×3; neighbours 2 Ba at 2.41–2.49 Å
F ×3; neighbours 1 Cr at 1.81 Å, 2 Ba at 2.71–2.93 Å
F ×3; neighbours 2 Cr at 1.93–2.00 Å, 1 Ba at 2.93 Å
F ×3; neighbours 1 Cr at 1.72 Å, 1 Ba at 2.99 Å
F ×3; neighbours 1 Cr at 1.74 Å, 1 Ba at 2.78 Å
Volume 233.8 Å³ per formula unit, formation energy -4655 kJ/mol

### Ba4CrGa2S6F4
Space group Pnma (No. 62), 68 atoms in the conventional cell
Cell: a = 13.041 Å, b = 18.343 Å, c = 6.128 Å
Ba ×8; neighbours 4 F at 2.61–2.69 Å, 5 S at 3.19–3.89 Å
Ba ×8; neighbours 4 F at 2.62–2.74 Å, 5 S at 3.19–3.89 Å
Cr ×4; neighbours 6 S at 2.57–2.74 Å
Ga ×4; neighbours 4 S at 2.24–2.29 Å
Ga ×4; neighbours 4 S at 2.24–2.29 Å
S ×8; neighbours 1 Ga at 2.24 Å, 1 Cr at 2.57 Å, 4 Ba at 3.19–3.89 Å
S ×8; neighbours 1 Ga at 2.24 Å, 1 Cr at 2.57 Å, 4 Ba at 3.19–3.89 Å
S ×4; neighbours 2 Ga at 2.28 Å, 1 Cr at 2.72 Å, 2 Ba at 3.21 Å
S ×4; neighbours 2 Ga at 2.28 Å, 1 Cr at 2.74 Å, 2 Ba at 3.21 Å
F ×8; neighbours 4 Ba at 2.62–2.66 Å
F ×8; neighbours 4 Ba at 2.61–2.74 Å
Volume 366.5 Å³ per formula unit, formation energy -4082 kJ/mol

### BaMgCrF7
Space group P2_1/c (No. 14), 40 atoms in the conventional cell
Cell: a = 5.489 Å, b = 9.741 Å, c = 9.496 Å, β = 93.09 °
Ba ×4; neighbours 12 F at 2.58–3.12 Å
Mg ×4; neighbours 6 F at 1.88–2.08 Å
Cr ×4; neighbours 6 F at 1.86–1.93 Å
F ×4; neighbours 1 Cr at 1.90 Å, 1 Mg at 1.94 Å, 1 Ba at 3.03 Å
F ×4; neighbours 1 Cr at 1.90 Å, 1 Mg at 1.98 Å, 1 Ba at 3.01 Å
F ×4; neighbours 1 Cr at 1.93 Å, 1 Mg at 2.08 Å, 2 Ba at 2.87–2.92 Å
F ×4; neighbours 1 Cr at 1.86 Å, 2 Ba at 2.66–2.70 Å
F ×4; neighbours 1 Cr at 1.93 Å, 1 Mg at 1.99 Å, 2 Ba at 2.93–3.12 Å
F ×4; neighbours 1 Cr at 1.93 Å, 1 Mg at 2.03 Å, 2 Ba at 2.93–2.96 Å
F ×4; neighbours 1 Mg at 1.88 Å, 2 Ba at 2.58–2.60 Å
Volume 126.7 Å³ per formula unit, formation energy -3530 kJ/mol

### Na2Ba3Cr4F20
Space group P2_1/c (No. 14), 58 atoms in the conventional cell
'''
(end of the data)

But your own!

So take some time to reflect on the last year.

Reflect on mistakes, downfalls and shortcomings , and make a plan to ensure that you come out stronger this year.

Identify your weaknesses, establish ground rules and stop undermining your worth!

“Don’t be afraid to fail. Be afraid not to try”

2. Write down YOUR goals

The process of writing down your goals allows you to refocus your attention on what really matters.

There’s just something about being able, to see your goals, all written in one place, that is so motivating.

By writing down your aspirations, you create a physical reminder of what you hope to achieve – something that you can always look at when you feel demotivated.

So make some time, grab a notebook and start writing down your heart desires!

As Steve Maraboli once said, “If you have a goal. Write it down. If you do not write it down, you do not have a goal – you have a wish.”

3. Only make time for things that bring you joy

I think we can all agree that life is so much better when you spend time doing the things that you enjoy.

So this year I challenge everyone reading this, to make as much time for things that put a smile on our faces.

You would be surprised, at how much your life could change by simply taking time out of your mundane day to day tasks, to find ways to incorporate the things and people you love.

When we spend time doing the things we love, we become happier, healthier and more successful, because our lives are driven by passion and not by the endless demands of life.

January 2020, and the months that follow, are all brand new opportunities, for all of us, to create the life of our dreams!

Don’t let anything or anyone hold you back!

Start doing you, for you!

Love, Nyasha x